
So What's Wrong With My Hair?

So recently I was having a 'hair' discussion with a friend who is also a natural. The topic of natural hair and workplace was on the agenda. What disturbed me about this discussion was the remarks she has to deal with about wearing her natural hair to work, which sadly comes from her own African American co workers.

Why is natural hair considered a no-no in corporate America?

Last summer Glamour Magazine had to deal with an issue pertaining to insensitive racial comments made by a former white staffer who branded black hairstyles as no-nos because they were considered political.Though I'm not surprised by this comment I'm disturbed that the wrong hair could affect your job, in this case Afro hair.

While I don't subscribe to the belief that you should be free to wear your hair however you want in a work setting. I do have a problem with being penalized for the hair that grows naturally from my roots.

Have you had a notable experience with your hair and job?


Feather Hair Clip

OMG just found this hair clip, aren't they the cutest! You can find them on wetseal.com for $6.00.

Cutie Booties

I was perusing the Steve Madden website, when I came up on this cute pair of boots. They cost $99.95 but I'm sure I can get this from Baker's for less.


Random Hairness!

Believe me, there are some days when I have a love-hate relationship with this hair. I am all for healthy hair but the process to get there and maintain is so tiring. My hair is so thick, it makes grooming even more time consuming.

Now don't get me wrong, I adore my hair but sometimes I'm too lazy to spent time on grooming, couple that with the fact that I'm not the most skilled hair stylist. My hair is a endless stream of routine and regimen which gets boring after a while.

Ahh lets not forget the endless hair products available for every hair condition. The list gets daunting. The choices are too many. The benefits are too few. It seems everyone else is pretty chirpy about their hair.

*sigh.. maybe its just me?


Check out Nneka.... love the beat!

Simple Hair Clarifier

2 cups warm water
1/2 cup lemon

Mix together apply to hair. Great for breaking down product buildup. Use this before shampooing or between shampoo and deep conditions.

Herbal Shampoo

Do try this at home. Re-work the recipe to compliment your hair.

7 oz distilled water
4 Tbsp liquid castile soap
6 Tbsp Herbs
Glass jar or bowl
Plastic 8oz bottle( you can use a spray bottle)

Choose 2 or 3 herbs for your hair(check my herbs list for reference).

The text is interrupted here by numbers from a calculation:
~~~
ASi2, A = Gd, Tb, Dy, Ho, Er, Tm, Yb and Lu, space group P6/mmm (No. 191) (computed, from a machine-learned potential, ±0.05 eV per atom)

compound  a (Å)  c (Å)  volume per formula unit (Å³)  A–Si distance (Å)  formation energy (eV per formula unit)
GdSi2     4.075  3.985  57.3                          3.08               -1.70
TbSi2     4.061  3.924  56.0                          3.06               -1.72
DySi2     4.063  3.893  55.7                          3.05               -1.67
HoSi2     4.061  3.861  55.2                          3.04               -1.63
ErSi2     4.058  3.834  54.7                          3.03               -1.57
TmSi2     4.052  3.814  54.2                          3.02               -1.48
YbSi2     4.016  3.987  55.7                          3.06               -1.20
LuSi2     4.052  3.765  53.5                          3.00               -1.25

---

XSi7N10, X = Ni, Pd and Pt, space group Pc (No. 7) (±1.2 kcal/mol per atom)

compound	a (Å)	b (Å)	c (Å)	β (°)	volume per formula unit (Å³)	energy of formation (kcal/mol)
NiSi7N10	6.618	6.845	9.626	105.2	210.4	-385
PdSi7N10	6.676	6.859	9.636	104.1	214.0	-364
PtSi7N10	6.675	6.878	9.663	103.9	215.3	-343
~~~

Pour distill water in pot and boil.
Place herbs in strainer over glass jar or bowl.
Pour hot water over herbs allow to steep for at least 10 minutes, if you want a stronger mix leave it longer( don't get herbs into the water).

Pour castile soap in the other bottle, then pour herbal water into the bottle.

That's it! Pretty simple. This should take approximately 20 minutes to make, including steeping time.


Beautiful Natural Hair Chicas

There's nothing I love more than seeing models,actresses,entertainers and regular ole folks wearing their natural roots.


Jessi M'bengue

Hayley Marie Norman

Wakeema Hollis





Lace Front Wigs

Lately I have been thinking of wearing more protective styles for my hair. The easy go to for me is a wig. I have only owned one in my lifetime but I absolutely loved it.This is great for when I'm feeling lazy about styling my hair.

My last wig was a straight bob, very flattering for my face type, but I do so love curly hair so I'm thinking of investing in a curly lace front wig.

I've been doing a bit of research since I have absolutely no clue about fake hair, so I'm basically in the dark about hair quality and so forth.

I'm looking for something in this region.

(a data listing from elsewhere)
~~~
Crystal structures (calculated, machine-learned potential, ±0.05 eV/atom)

### DyNiSn2
Space group Pnma (No. 62), 48 atoms in the conventional cell
Cell: a = 15.931 Å, b = 4.395 Å, c = 14.421 Å
Dy ×4; neighbours 9 Sn at 3.09–3.85 Å, 6 Ni at 3.24–3.40 Å, 4 Dy at 3.75–4.40 Å
Dy ×4; neighbours 5 Ni at 3.09–3.60 Å, 9 Sn at 3.09–3.43 Å, 4 Dy at 3.75–4.40 Å
Dy ×4; neighbours 9 Sn at 3.11–3.52 Å, 4 Ni at 3.12–3.21 Å, 4 Dy at 3.79–4.40 Å
Ni ×4; neighbours 5 Sn at 2.47–2.75 Å, 5 Dy at 3.12–3.60 Å
Ni ×4; neighbours 5 Sn at 2.50–2.63 Å, 5 Dy at 3.21–3.46 Å
Ni ×4; neighbours 5 Sn at 2.51–2.71 Å, 5 Dy at 3.09–3.40 Å
Sn ×4; neighbours 3 Ni at 2.47–2.63 Å, 3 Sn at 2.95–3.23 Å, 4 Dy at 3.12–3.31 Å
Sn ×4; neighbours 1 Ni at 2.50 Å, 4 Sn at 2.96–3.22 Å, 4 Dy at 3.11–3.52 Å
Sn ×4; neighbours 3 Ni at 2.51–2.71 Å, 5 Sn at 2.95–3.41 Å, 4 Dy at 3.10–3.19 Å
Sn ×4; neighbours 3 Ni at 2.51–2.58 Å, 6 Dy at 3.09–3.17 Å
Sn ×4; neighbours 2 Ni at 2.60–2.62 Å, 5 Dy at 3.38–3.85 Å, 2 Sn at 3.41 Å
Sn ×4; neighbours 3 Ni at 2.54–2.75 Å, 4 Dy at 3.09–3.39 Å, 4 Sn at 3.22 Å
Volume 84.2 Å³ per formula unit, formation energy −0.686 eV/atom

### Tb3Al2
Space group P4_2/mnm (No. 136), 20 atoms in the conventional cell
Cell: a = 8.247 Å, c = 7.500 Å
Tb ×4; neighbours 6 Al at 3.10 Å, 11 Tb at 3.51–4.76 Å
Tb ×4; neighbours 4 Al at 3.33 Å, 10 Tb at 3.51–3.75 Å
Tb ×4; neighbours 6 Al at 3.05–3.21 Å, 11 Tb at 3.55–4.70 Å
Al ×8; neighbours 2 Al at 2.75–2.91 Å, 8 Tb at 3.05–3.33 Å
Volume 127.5 Å³ per formula unit, formation energy −0.388 eV/atom
~~~

Or Maybe

I've always admired Erykah Badu's array of afro wigs. I've got to hand it to that woman, even her fakes are true to who she is, but I need a bit of something to wear that in public.

Here are a couple of her refine styles that I like.


I love this Turban Headband from forever21.com. Use in place of your regular hair scarf for an alternate look. They come in different colors too. At $3.80 a pop,they are very affordable.

Honey Hair Conditioner

Try this at home. It's easy, cheap and effective.

2 Tbsp Honey
4 Cups warm water
1 tsp Baking soda

Mix it all together and apply to hair. Cover for 15 mins then wash out.
Look at how your hair glows.

Why honey?
Its molecules retains moisture which is great for dry hair.

Mix and Match recipes and find what works best for you. Don't go overboard on honey unless you want to attract bees!

Stuck in a Hairstyle Rut

That's it-! I'm in a style rut. My hair basically falls obediently into place for my usual ponytail. It's not that I don't have the time to style but I have gotten pretty lazy with my hair routine. My whole shampoo, deep conditioned styled hair is boring.

Now I know there are many styles out there to experiment with, but if you are like me with minimal ( I mean minimal) hairstyling skills then its not hard to see where the challenges lie.

The upsweep, twisties, ponytail and full 'fro is all I'm skilled to do. I see so many others with effortless style, but even with step by step tutorials my hair always looks very different from the original style.

So my resolution this week is to try a new hairstyle everyday and I'm sticking to that( at least I'll try)


Natural Beauty Danielia Cotton

I am excited about this month's natural beauty and I must admit I know next to nothing about her. The pictures of her dreads are exquisite.... Sigh- I wish I was brave to enough to loc my hair...well maybe sometime in the future.

Her name is Danielia Cotton and she is a rock artist. She released her first album in 2005 called Small White Town. Since I love me some rock I'm gonna check this out. Get back to you with that!